While New Brunswick’s Premier Susan Holt and her Liberal government are making serious moves to capitalize on their province’s critical mineral resources, here in Manitoba, Premier Wab Kinew and his NDP government are silent. Not a word. Not a dollar. Not even a photo op with a hardhat and shovel.
This is a missed opportunity on a scale that’s hard to ignore—unless, of course, you’re the NDP.
On Wednesday, New Brunswick’s Natural Resources Minister John Herron stood in their legislature and said what every leader who takes economic growth seriously should be saying. He told his team to get a strategy together to mine their rich deposits of critical minerals. Herron wants a plan in place within a year or less. Why? “The geopolitical, economic and trade landscape has greatly changed over the past few weeks,” he said. “It is vital that our province pursues opportunities to grow our economy.”
He’s right. Critical minerals are the backbone of modern economies. They are essential for our national security, for our allies, and for the industries we depend on—energy, manufacturing, defence, and technology. Ottawa knows this. That’s why they’ve designated 34 minerals as being critical to Canada’s economic security and the transition to a green economy.
Manitoba has 29 of them sitting in the ground. Lithium, nickel, cobalt, graphite, copper, zinc, rare earth elements, tantalum, cesium—you name it, we’ve got it. We’re sitting on one of the richest critical mineral deposits in Canada. You’d think Kinew’s government would be shouting from the rooftops about how we’re going to develop these resources to strengthen Manitoba’s economy and help Canada become a global supplier of these minerals.
But no. Not a word in the recent provincial budget. No investments to speed up permitting. No tax incentives to attract exploration or development. No roadmap. Nothing.
Meanwhile, New Brunswick, which has 21 of these minerals, is moving forward. Herron points out that your smartphone likely contains 13 different critical minerals. These are not abstract commodities. They’re essential to daily life, from solar panels to EV batteries to touch screens and defence technologies. Industries across the world are scrambling to secure reliable, ethical sources of these minerals. Canada—and Manitoba—should be leading that charge.
Instead, Kinew’s NDP is busy pushing Bill 43, which makes it illegal not to use someone’s “preferred pronouns.” That’s their focus. Not attracting major investment. Not creating high-paying resource sector jobs. Not reducing our dependency on transfer payments from Ottawa.
Just more performative politics.
And what’s the cost? Manitoba’s deficit spending is forecast to balloon to $1.9 billion. According to the NDP’s own budget numbers, they’re on track to saddle future generations with more debt, more taxes, and less opportunity. And yet, the government chooses to ignore one of our most obvious paths to economic self-reliance.
-- a data listing --
BaMg6HfO8 polymorphs (calculated, ±2 kcal/mol)

a) Pm, 213.0 Å³ per formula unit, energy above the lowest 36.9 kcal/mol; a = 4.188 Å, b = 4.187 Å, c = 12.148 Å, β = 90.2 °
   Ba: 4 O at 2.57 Å
   Hf: 6 O at 2.04–2.10 Å
   Mg: 4 to 6 O at 1.96–2.38 Å
   O: 0 to 2 Hf at 2.04–2.10 Å, 3 to 6 Mg at 1.96–2.38 Å, 0 to 2 Ba at 2.57 Å

b) Cm, 201.3 Å³ per formula unit, energy above the lowest 0.0 kcal/mol; a = 5.849 Å, b = 5.849 Å, c = 11.772 Å, β = 90.4 °
   Ba: 5 O at 2.85–3.18 Å
   Hf: 5 O at 2.07–2.20 Å
   Mg: 5 to 6 O at 2.00–2.27 Å
   O: 1 to 6 Mg at 2.00–2.27 Å, 0 to 2 Ba at 2.85–3.18 Å, 0 to 2 Hf at 2.07–2.20 Å

---

BaMg6NiO8 polymorphs

a) Pm, 186.4 Å³ per formula unit, relative energy 0.0 kcal/mol; a = 4.126 Å, b = 4.126 Å, c = 10.947 Å, β = 90.2 °
   Ba: 5 O at 2.47–2.93 Å
   Mg: 5 to 6 O at 1.96–2.37 Å
   Ni: 5 O at 2.02–2.07 Å
   O: 0 to 2 Ni at 2.02–2.07 Å, 1 to 6 Mg at 1.96–2.37 Å, 0 to 2 Ba at 2.47–2.93 Å
b) P1, 187.4 Å³ per formula unit, relative energy 2.0 kcal/mol; a = 4.144 Å, b = 4.144 Å, c = 10.911 Å, α = 90.1 °, β = 90.4 °, γ = 90.0 °
   Ba: 5 O at 2.47–2.94 Å
   Mg: 5 to 6 O at 1.99–2.30 Å
   Ni: 6 O at 1.98–2.32 Å
   O: 0 to 2 Ni at 1.98–2.32 Å, 3 to 6 Mg at 1.99–2.30 Å, 0 to 2 Ba at 2.47–2.94 Å

---

BaMg6Sn polymorphs (±7 meV/atom)

A) Amm2, 222.0 Å³ per formula unit, relative energy 32 meV/atom; a = 4.962 Å, b = 6.264 Å, c = 14.283 Å
   Ba (0.500, 0.000, 0.705): 2 Sn at 3.39 Å, 14 Mg at 3.48–4.22 Å, 2 Ba at 4.96 Å
   Mg (0.500, 0.262, 0.933): 8 Mg at 2.98–3.46 Å, 1 Sn at 3.06 Å, 2 Ba at 3.65–4.15 Å
   Mg (0.000, 0.757, 0.568): 2 Sn at 3.03 Å, 5 Mg at 3.04–3.22 Å, 2 Ba at 3.50 Å
   Mg (0.000, 0.500, 0.800): 6 Mg at 3.31–3.46 Å, 4 Ba at 4.22 Å
   Mg (0.000, 0.000, 0.875): 8 Mg at 3.09–3.31 Å, 2 Ba at 3.48 Å
   Sn (0.500, 0.500, 0.614): 6 Mg at 3.03–3.06 Å, 2 Ba at 3.39 Å

B) Pm, 222.0 Å³ per formula unit, relative energy 0 meV/atom; a = 6.331 Å, b = 4.815 Å, c = 7.388 Å, β = 99.6 °
   Ba (0.665, 0.500, 0.468): 14 Mg at 3.55–4.11 Å, 2 Sn at 3.60 Å, 2 Ba at 4.81 Å
   Mg (0.357, 0.000, 0.074): 8 Mg at 3.08–3.42 Å, 1 Sn at 3.16 Å, 2 Ba at 4.02 Å
   Mg (0.849, 0.000, 0.174): 1 Sn at 2.90 Å, 7 Mg at 2.98–3.42 Å, 2 Ba at 3.57 Å
   Mg (0.197, 0.000, 0.512): 1 Sn at 2.95 Å, 5 Mg at 3.05–3.16 Å, 4 Ba at 3.87–4.11 Å
   Mg (0.201, 0.500, 0.788): 2 Sn at 3.00 Å, 6 Mg at 3.09–3.39 Å, 2 Ba at 3.80–4.06 Å
   Mg (0.682, 0.500, 0.956): 6 Mg at 2.99–3.37 Å, 2 Sn at 3.17 Å, 2 Ba at 3.59–3.80 Å
   Mg (0.128, 0.500, 0.232): 8 Mg at 2.98–3.39 Å, 2 Ba at 3.55–3.66 Å
   Sn (0.920, 0.000, 0.796): 7 Mg at 2.90–3.17 Å, 2 Ba at 3.60 Å
(end of the data)
Look at New Brunswick again. Premier Holt’s inaugural budget shows the province will receive $4.6 billion in transfer payments from Ottawa in 2025-26. That’s about one-third of their $14.3-billion budget. Their opposition leader, Kris Austin, said it best: “I’m tired of young people going to Alberta and Saskatchewan and doing the very things we refuse to do here.”
He’s right.
We’re seeing the same thing here in Manitoba. But what do we hear from the opposition Progressive Conservative Party, nothing. They have social media posts saying they will take action and end the Liberal-NDP Carbon Tax – news flash it was already stopped and you don’t have the power to do anything about it.
Look, I’m tired of hearing from families leaving this province, business owners relocating, and young people telling me they see no future here because there’s no opportunity. I’m also tired of hearing politicians in Manitoba defend our dependency on Ottawa handouts instead of doing the hard work of building a strong economy.
Manitoba should be an economic powerhouse. We have everything we need: the resources, talent, geographic advantage, and a world hungry for exactly what we can provide. But under the NDP, we’re turning our backs on this opportunity.
Let’s be clear: critical mineral development isn’t about destroying the environment or ignoring Indigenous partnerships. Done right, with proper oversight and community consultation, mining these minerals can create sustainable, responsible economic growth. It can fund schools, hospitals, and infrastructure. It can offer good jobs that keep young people here instead of chasing opportunities west.
The Fraser Institute’s Annual Survey of Mining Companies 2023 ranked Manitoba 6th for investment attractiveness in mining. This is a province with some of the richest deposits in the country, and we’re at the bottom of the pack. The reason? Uncertainty about government policies, permitting delays, and a lack of clear commitment to developing the sector.
Premier Kinew and his government need to stop pretending we can fund our future through transfer payments and higher taxes alone. They need to do the work. They need to pick up the phone and speak to industry leaders. They need to clear the path for private investment, exploration, and responsible resource development.
If they don’t, Manitoba will continue to fall further behind. Alberta and Saskatchewan will continue to welcome our young workers and entrepreneurs. We’ll be stuck watching other provinces take the lead in the industries that should be building our future.